If you are a fan of heavy metal, chances are you are familiar with the razor sharp wit of comedian Don Jamieson. Partnered with long time writing partner Jim Florentine and radio icon Eddie Trunk, this trio of metal aficionados are headed into their seventh rockin’ season of VH1 Classic’s ‘That Metal Show’. Even with the growing success of ‘That Metal Show,’ Jamieson is showing no signs of slowing down. He signed a record deal with the legendary Metal Blade Records to release his first comedy album later this year. With a successful television series under his belt, an album on the way and his popularity on the comedy scene growing by the minute, 2011 may become ‘The Year of Don Jamieson’! Jason Price of Icon Vs. Icon recently sat down with the comedian to discuss his metal roots, what drove him to pursue comedy as a career and what the future holds for one of comedy’s brightest stars.
Let’s give everyone a little background on you. Where did you grow up?
I grew up in New Jersey. Unlike what ‘Jersey Shore’ tells you about the GTL (Gym, Tan, Laundry) — it’s nothing like that! Jersey is all about the three M’s — Malls, Metal and Mullets! It is kind of a state law, if you grow up there, you have to like metal!
So, as far as legendary musicians from New Jersey go, it is pretty safe to assume that you are more of a Bon Jovi guy than a Bruce Springsteen guy, right?
Neither. [laughs] But if I had to pick a side I would go with Jon because he has the nicer hair. It looked really good when he used to feather it back in the day.
What drew you to comedy initially and made you take a shot at it professionally?
I always just had unbelievable respect for comics, even when I was a kid. I used to listen to George Carlin tapes in my room late at night after my parents went to sleep. When I was in college, I would go into New York City on my own and go to Catch A Rising Star where I would see Seinfeld, Carol Leifer, Colin Quinn and all the great comics who were working at the club. One day I just felt like I couldn’t die peacefully if I didn’t try it at least once. Doing comedy is like crack, once you do a hit, you are hooked forever. Not that I know anything about smoking crack! [laughs]
How did your first outing go?
Pretty terrible. I think I got about four mercy laughs and that was all I needed. When I came off stage, I had this incredible high from standing up there in front of people and doing it for the first time and to get those few laughs. It is so disorienting! You are not prepared. What little material I had written was all terrible in retrospect. When I hit the stage, I froze. I was like, “What do I do? Do I take the mic out of the stand? Do I walk around? What kind of comic am I?” The whole time, the light is right in your face and you can’t see anyone in the crowd and everything that you have written completely goes out of your head. It’s sink or swim time! Luckily, it is a lot more swimming after 15 years than sinking!
Next comes simulation data. The page continues afterwards.
**Proton affinities, calculated (gas phase, 298.15 K, machine-learned potential, ±2 kJ/mol)**

**COC(=O)C(C)CCBr**

| ion formed | atom | proton affinity (kJ/mol) |
| --- | --- | --- |
| COC(=[OH+])C(C)CCBr | O | 851 |
| C[OH+]C(=O)C(C)CCBr | O | 781 |

**COC(=O)C(C)CCC#N**

| ion formed | atom | proton affinity (kJ/mol) |
| --- | --- | --- |
| COC(=[OH+])C(C)CCC#N | O | 847 |
| COC(=O)C(C)CCC#[NH+] | N | 811 |
| C[OH+]C(=O)C(C)CCC#N | O | 786 |

**COC(=O)C(C)CCC(=O)O**

| ion formed | atom | proton affinity (kJ/mol) |
| --- | --- | --- |
| COC(=[OH+])C(C)CCC(=O)O | O | 901 |

**COC(=O)C(C)CCC(C)=O**

| ion formed | atom | proton affinity (kJ/mol) |
| --- | --- | --- |
| COC(=[OH+])C(C)CCC(C)=O | O | 912 |
| COC(=O)C(C)CCC(C)=[OH+] | O | 908 |

**COC(=O)C(C)CCC(C)C**

| ion formed | atom | proton affinity (kJ/mol) |
| --- | --- | --- |
| COC(=[OH+])C(C)CCC(C)C | O | 850 |
| C[OH+]C(=O)C(C)CCC(C)C | O | 775 |

**COC(=O)C(C)CCCl**

| ion formed | atom | proton affinity (kJ/mol) |
| --- | --- | --- |
| COC(=[OH+])C(C)CCCl | O | 840 |
| C[OH+]C(=O)C(C)CCCl | O | 776 |

**COC(=O)C(C)CCF**

| ion formed | atom | proton affinity (kJ/mol) |
| --- | --- | --- |
| COC(=[OH+])C(C)CCF | O | 863 |
| C[OH+]C(=O)C(C)CCF | O | 790 |

**COC(=O)C(C)CCN(C)C**

| ion formed | atom | proton affinity (kJ/mol) |
| --- | --- | --- |
| COC(=O)C(C)CC[NH+](C)C | N | 1005 |

**COC(=O)C(C)CCNC(C)=O**

| ion formed | atom | proton affinity (kJ/mol) |
| --- | --- | --- |
| COC(=O)C(C)CCNC(C)=[OH+] | O | 945 |
| COC(=[OH+])C(C)CCNC(C)=O | O | 920 |

**COC(=O)C(C)CCOC(C)=O**

| ion formed | atom | proton affinity (kJ/mol) |
| --- | --- | --- |
| COC(=[OH+])C(C)CCOC(C)=O | O | 913 |
| COC(=O)C(C)CCOC(C)=[OH+] | O | 869 |
-- end --
Was there a moment where as a comic you said, “OK, now I’ve made it!”?
=====
Bond strengths, computed (gas phase, 298.15 K, from a machine-learned potential, ±2 kJ/mol)

C#CC1CCN(C#C)C1:

bond  radicals formed                           bond dissociation enthalpy (kJ/mol)
C-H   [C]#CC1CCN(C#C)C1 + hydrogen atom ([H])   559
C-C   [C]#C + C#CN1C[CH]CC1                     511
C-H   [C]#CN1CCC(C#C)C1 + hydrogen atom ([H])   470
C-N   C#CC1CC[N]C1 + [C]#C                      467
C-H   C#CC1[CH]CN(C#C)C1 + hydrogen atom ([H])  414
C-H   C#CC1[CH]N(C#C)CC1 + hydrogen atom ([H])  386
C-H   C#CC1C[CH]N(C#C)C1 + hydrogen atom ([H])  383
C-H   C#C[C]1CCN(C#C)C1 + hydrogen atom ([H])   360

C#CC1CCN(C(=O)O)C1:

bond  radicals formed                              bond dissociation enthalpy (kJ/mol)
C-H   [C]#CC1CCN(C(=O)O)C1 + hydrogen atom ([H])   559
C-C   [C]#C + O=C(O)N1C[CH]CC1                     516
O-H   C#CC1CCN(C([O])=O)C1 + hydrogen atom ([H])   457
C-O   C#CC1CCN([C]=O)C1 + hydroxyl radical ([OH])  456
C-H   C#CC1[CH]CN(C(=O)O)C1 + hydrogen atom ([H])  420
C-N   C#CC1CC[N]C1 + O=[C]O                        401
C-H   C#CC1[CH]N(C(=O)O)CC1 + hydrogen atom ([H])  391
C-H   C#CC1C[CH]N(C(=O)O)C1 + hydrogen atom ([H])  387
C-H   C#C[C]1CCN(C(=O)O)C1 + hydrogen atom ([H])   366

C#CC1CCN(C(C)(C)C)C1:

bond  radicals formed                                 bond dissociation enthalpy (kJ/mol)
C-H   [C]#CC1CCN(C(C)(C)C)C1 + hydrogen atom ([H])    557
C-C   [C]#C + CC(C)(C)N1C[CH]CC1                      513
C-H   C#CC1CCN(C([CH2])(C)C)C1 + hydrogen atom ([H])  426
C-H   C#CC1[CH]CN(C(C)(C)C)C1 + hydrogen atom ([H])   411
C-H   C#CC1[CH]N(C(C)(C)C)CC1 + hydrogen atom ([H])   376
C-H   C#CC1C[CH]N(C(C)(C)C)C1 + hydrogen atom ([H])   374
C-H   C#C[C]1CCN(C(C)(C)C)C1 + hydrogen atom ([H])    358
C-C   C#CC1CCN([C](C)C)C1 + methyl radical ([CH3])    336
C-N   C#CC1CC[N]C1 + tert-butyl radical (C[C](C)C)    311

C#CC1CCN(C(C)=O)C1:

bond  radicals formed                               bond dissociation enthalpy (kJ/mol)
C-H   [C]#CC1CCN(C(C)=O)C1 + hydrogen atom ([H])    559
C-C   [C]#C + CC(=O)N1C[CH]CC1                      517
C-H   C#CC1[CH]CN(C(C)=O)C1 + hydrogen atom ([H])   420
C-H   C#CC1CCN(C([CH2])=O)C1 + hydrogen atom ([H])  413
C-H   C#CC1[CH]N(C(C)=O)CC1 + hydrogen atom ([H])   384
C-H   C#CC1C[CH]N(C(C)=O)C1 + hydrogen atom ([H])   381
C-N   C#CC1CC[N]C1 + acetyl radical (C[C]=O)        377
C-C   C#CC1CCN([C]=O)C1 + methyl radical ([CH3])    367
C-H   C#C[C]1CCN(C(C)=O)C1 + hydrogen atom ([H])    366

C#CC1CCN(C(C)C)C1:

bond  radicals formed                              bond dissociation enthalpy (kJ/mol)
C-H   [C]#CC1CCN(C(C)C)C1 + hydrogen atom ([H])    557
C-C   [C]#C + CC(C)N1C[CH]CC1                      512
C-H   C#CC1CCN(C([CH2])C)C1 + hydrogen atom ([H])  426
C-H   C#CC1[CH]CN(C(C)C)C1 + hydrogen atom ([H])   411
C-H   C#CC1[CH]N(C(C)C)CC1 + hydrogen atom ([H])   383
C-H   C#CC1CCN([C](C)C)C1 + hydrogen atom ([H])    383
C-H   C#CC1C[CH]N(C(C)C)C1 + hydrogen atom ([H])   380
C-H   C#C[C]1CCN(C(C)C)C1 + hydrogen atom ([H])    358
C-C   C#CC1CCN([CH]C)C1 + methyl radical ([CH3])   343
C-N   C#CC1CC[N]C1 + isopropyl radical (C[CH]C)    323

C#CC1CCN(C(N)=O)C1:

bond  radicals formed                              bond dissociation enthalpy (kJ/mol)
C-H   [C]#CC1CCN(C(N)=O)C1 + hydrogen atom ([H])   559
C-C   [C]#C + NC(=O)N1C[CH]CC1                     516
N-H   C#CC1CCN(C([NH])=O)C1 + hydrogen atom ([H])  450
C-H   C#CC1[CH]CN(C(N)=O)C1 + hydrogen atom ([H])  419
=====
(end of the data)
No, because as a comic you are always humbled. There is always a crowd waiting around the corner to knock you down a few pegs! That goes for everybody! Even the biggest comics in the world. I have seen Seinfeld have bad sets when his show was the biggest thing on television. You are always humbled and as comics we train ourselves that you may have a hundred good shows in a row but that one show that is bad is the one that you obsess on. What I am pretty proud of is the fact that I am going to be doing my first live comedy album for Metal Blade Records. That is a pretty big deal to me.
For you, what are some of the challenges to performing stand-up comedy, either from a performance side or a writing side?
I guess from the performance side it is just trying to be truthful, giving the audience a piece of yourself in a way that is relatable but also with your own point of view on it. Otherwise, why get up there and talk. You have to have a different point of view. Every comic talks about the same things — their growing up, their relationships and things like that. You have to give it your own spin. Obviously, the hardest part of the whole gig is the business side of it — tracking down bookers, calling up club owners and just trying to establish yourself in clubs and venues across the country. That is the toughest part. That is the part that sucks and that nobody sees. They get to see you for 45 minutes and laugh but they don’t know what it takes to get to that point.
A lot of people are going to know you from your work on ‘That Metal Show’. How did you first get into metal?

It has been part of my life since I was 9 years old. I am a KISS fan. I had their posters all over my walls. I got into Aerosmith after that, then Judas Priest and Iron Maiden. Then the whole new wave of British Heavy Metal started happening. So many great bands came out of that like Saxon and Motorhead. Since I have been a comic, I have always wanted to mix the two genres together somehow because there is a lot of humor in metal. I just had to figure out a way to do it. Jim Florentine, who is my co-host on there, is also my comedy partner. We had been trying to fuse those two things together for quite a while. We tried a couple of different comedy concerts in New York that worked really well. ‘That Metal Show’ is the culmination of all those efforts. This is really the greatest job in the whole world. I work with my two best friends, talk about the only music that I have ever loved, bust balls and get paid for it! God bless America!
How did you and Jim hook up with Eddie Trunk initially?
Well, Jim and I were fans of Eddie’s radio show back on the east coast. We are all from New Jersey. Eddie has been doing a metal show from New York City for 20 years. Jim and I would be coming back from these god awful gigs that we used to do out in the middle of the sticks. We would always get a little excited because we could tune in Eddie’s radio show. We were fans of his because we would tune in and he would be talking about Accept for 20 minutes! We were like, “Wow! We’ve got to meet this guy because he talks like us!” Finally, we met him and started guesting on his radio shows and started to develop a really good chemistry between us and decided to take it a step further and put it on TV. It is just three idiots from New Jersey hanging out and talking about metal, just like we would if we were backstage at a show.
The star power on the show has really grown over the past few seasons. Did you guys think that it would take off the way that it did?
Well, we didn’t think that it would get past the pilot, ya know?! In TV, to be on a show that is heading into its seventh season, no matter what channel you are on, is pretty amazing! I thought if the network gave it a chance that we would find some loyal viewers because that is how metal-heads are. We are VERY loyal! We seek out things that we want and the music that we love. We go dig underground for things. ‘That Metal Show’ is on VH1 Classic, so you can get carpal tunnel going that high up on the dial sometimes! [laughs] But I knew that metal-heads would finally find it and hopefully embrace it!
The show is great! How much prep goes into putting a show together?
I think that most of the prep is really for the producers, directors and the staff behind the scenes. For us, we get the information and discuss what we are going to do in regard to the different segments but as far as the interviews go, we don’t prepare too much at all. Really, we want it to be more of a “hang thing.” We don’t want it to feel scripted. We all jot notes down but the best interviews are the ones where you don’t even get to any of your stuff because you are just chilling out and having a great time talking about music!
That is very cool. I catch the show every time that I see it on, even if I have already seen that particular episode. You guys have done a great job giving it that “hang” feel. A lot of times I will even catch myself chiming in here at home. It really sucks you in.
Thanks man! I really appreciate that because that is really what we wanted to do. Even at the cost of maybe offending some artists, we have always said, “We are going to make a pact. Let’s talk truthfully about music.” If every band is good, every album is good and every song is good, then you have no credibility. At least this way we are truthful and if we say something about an artist that is critical, it doesn’t mean that we don’t like them anymore, that is just the way it is. A lot of these bands have been around for 40 years, most of these bands that have been around that long have a clunker or two in their collection and they’ll admit to it. That is just the way we have always wanted to do it and hopefully always will.
You’ve had a ton of great guests. Who has been your favorite interview?
It’s gotta be Alice Copper. I am a Cooper nut! I was just like a giddy school girl that day! I was just so amped up and no matter what type of music or bands you like, you think your whole life what you would say if you ever met this person and what you would ask them. I had been waiting 30 years to ask Alice Cooper a million questions! That was the most exciting thing to me. He is an amazing interview! To be honest, I have never heard him tell the same story twice, ever, anywhere! He has had so many crazy experiences and puts a punchline at the end of every great story! So I am taking notes and thinkin’, “Who’s the comedian here? Me or Alice!” [laughs] He is just so awesome!
The star power on the show has really grown over the past few seasons. Anyone that you are dying to interview?
I would say, probably, Justin Bieber. Maybe Lady Gaga, ya know? Have her reunite with the meat dress for the show! [laughs] We haven’t had Ozzy and of course that would be amazing. Brian Johnson from AC/DC would be incredible. He is such a funny guy and obviously AC/DC are still going strong but we don’t know how much longer we are going to have with those guys. Of course, if the Van Halen album does happen, and it sounds like it is going to, we would love to have Eddie Van Halen and David Lee Roth come on. Those are people that I would really be thrilled to have on.
Out of you, Eddie and Jim, who is the biggest diva on the set of ‘That Metal Show’?
[laughs] Well, I guess I am with my sideburns. I like them to be very proportionate before tapings and I take a lot of time in the makeup chair! [laughs] I don’t know, maybe Eddie. He is the anchor and the straight man to Jim and I’s Beavis and Butthead. He takes a lot of stuff on himself! But I don’t know, in our dressing room there is a bunch of water and energy drinks and we sit in there and fart — we are pretty low maintenance.
I imagine being a comic on the road has a lot of similarities with being a metal band on the road. Do you have any interesting stories from the road or are they all under lock and key?
I actually did a really interesting tour, which I would like to do again, last summer. I toured with Charred Walls of The Damned. They are a Metal Blade recording artist and the band has Tim “Ripper” Owens, who sang in Judas Priest, and Richard Christy of The Howard Stern Show. We all went out in a 10-passenger band with a trailer and it was a wild experience! When you are in a van with seven smelly guys for two weeks, it is pretty hardcore. I know why they call him “Ripper” now, believe me! There is something wrong inside and he really needs to go in for a checkup. It’s was really old school. We took the van and I went out with them to open up all the shows, which was really thrilling to open for a really heavy band. The audience took to it really well. But as far as the traveling, it was just really crazy, staying in sleazy little truck stop hotels along the way. I think I ate all but one day out of the two weeks we were on the road at a gas station.
Sounds like you could use some recovery time after a tour like that!
Yeah! For comedy, you just fly out, do a couple dates, stay at a nice hotel and they feed you well at the club and then you go home. When you tour with a metal band, it is a totally different animal but I am excited to do again, hopefully when my comedy album comes out. Maybe I will tour with another one of the Metal Blade acts or with Charred Walls of The Damned again.
Let’s talk a little about the album. You recently signed a deal with Metal Blade Records as you mentioned. How did you get involved with them and what can we expect from this union?
I meant Brian Slagel, who is the owner of the company, about a year ago. I was honored to meet him because he has played a really big part in why I love metal so much. He has brought so much metal to the United States in the last 30 years that it is unbelievable. Brian flew out to a couple of the Charred Walls of The Damned dates and really liked what I was doing. We just kept talking and I think he had a little too much wine one day and offered me a record deal! [laughs] I am going to record the album in January in New Jersey. We are gonna pack a great club in Jersey with fans and metal-heads, tape a couple of shows and make a great live CD! I want to give Metal Blade something really heavy that really fits into their catalog and works for them. I want to fuse that heavy metal attitude with comedy and bring it to the label. I am thinking that it will be out in the early spring sometime, maybe April. It should be really cool.
Doing a full album must be a huge undertaking. What are you doing to prepare for the project in terms of writing and preparing yourself for the set you will provide us?
You just keep writing. If things come up in your life, you just write it down. A band who can go into a room and really craft a song to the point that they like it and decide to record it. A comic, when you write a joke or a story, the only place that you can really try it is in front of a crowd and they aren’t all going to be gems. I have no other place to do it. I can’t stand in front of a mirror and tell jokes to myself because it gives me no gauge as to if an audience would like it. That is sort of the danger of comedy but it is also the thrill of it. My comedy is very intense and I take a lot of chances with it but I want the material to be right and good for the album. The act is stuff that I have been doing for about the past year and a half. There is some new stuff that is more recent but I am not going to take a lot of chances with the record. I want it to be comprised of the best material that I have and then put it out there. It is my first live stand-up CD, so I really want it to be perfect!
Do you have a working title for it yet?
Well, I guess we will have to see how it goes. We might have to call it, “I Guess You Had To Be There!” [laughs] I am just crazy out of my head that my album is going to have the Metal Blade logo on it! That means the world to me! If they want me to call it “Don Jamieson’s An Asshole,” I will call it that as long as it has that Metal Blade stamp on it.
Comedians run into hecklers from time to time. What is the craziest thing that has happened to you?
Early on, I had a guy heckle me in a club. The worst thing you can do is let somebody get the best of you. At this point, I had only been doing comedy for a few years and I didn’t really know how to handle the situation. I remember that the guy was really big, really loud and really drunk! I remember that he was a truck driver. I finally just snapped and said, “Well, if you think you can do better, you come up here and show me!” And god dammit if he didn’t come up there and do better than me! [laughs] It was the worst thing ever! Usually, that shuts people up because they are afraid to be up in front of a crowd, but this guy comes up and kills!
Any other comedians that you would like to collaborate with in the future?
The other comic that I work with a lot, I open on the road for him, is Andrew Dice Clay. I have been doing that with him for about five years and we have played all over North America and Canada. Dice is the reason that I got into comedy to begin with. I was standing in the crowd at Madison Square Garden when he was at the height of his fame chanting, “Dice! Dice! Dice!” All these years later, he is one of my best friends and I get to perform with him. He is a really great guy and he is a lot like me, Jim and Eddie — an absolute ball breaker. It is non-stop goofing on one another and other people.
I grew up watching Dice as well. It must have been a real mind-blower to open for him.
The first time I opened for him, I did very well but I didn’t know what he was going to say. He watched me and he knew my whole act. He said, “I like the joke about the dolphin and this one and that one … ” He was actually a fan of my comedy and that means the world to me coming from a guy who has created this unbelievable character of “The Dice Man.” So you are right, it is very surreal. I have stayed at his house, I went to his wedding and I have been to his kid’s Bar Mitzvah. Seeing Dice in a Yarmulke is pretty surreal. [laughs]
Who do you consider the greatest working comedian, right now?
Besides me, let’s see … [laughs] I think you still have to give it to Chris Rock. He is very consistent with his stuff. I am lucky because I live in New York City and I get to see him in small comedy clubs working out his new material. Even when it is the newest of new material, where he is reading it off of a piece of paper, he is still killing, he DESTROYS! I am always the type of comic, as was the late George Carlin, Andrew Dice Clay and Chris Rock, who gives a very intense and edgy performance. Rock hasn’t softened up a bit over the year, which I really like!
What do you consider the highlight of your career so far? Obviously, you have a lot of years ahead of you but I figured I would ask you in your “early years” …
Well, thank you for your optimism! [laughs] Definitely ‘That Metal Show’ has been a huge thing because, as I said, it is a culmination of a ton of things that I love to do alongside my best buddies. Jim Florentine and I won an Emmy for some comedy sketches that we did for HBO. That was really exciting! It didn’t really help with my career but if you put it on your nightstand next to your bed, it really is an aphrodisiac when you have a chick come over! If nothing else, I am proud of that! And again, this Metal Blade thing is a huge honor for me! I am so seriously stoked! It all comes down to the live performance and that I am able to make a living as a stand-up comic. I may be playin’ firehouses in 10 years but so be it!
That being said, do you have any advice for anyone who is looking to pursue a career in stand-up or the entertainment industry?
Just do it once. You’ll know. If you go onstage and you feel nothing, then it is not for you. If you go up there and feel like I did or that you just did 10 lines of cocaine, you are probably going to want to stick with it. Then the next step is to have a thick skin because this is a rough business, not just the performance part, but dealing with the business side of things. It is a tough road but if you can keep an even keel about yourself, you will be alright.
Where is the best place for everyone to catch up with you online and find out more about what you are up to?
Check out my website at www.donjamieson.com and you can find me on Facebook and Twitter, I am easy to find!
Thanks for all of your hard work and your time, Don!
Thank you! I really appreciate your support. It means a lot and that is why the show has, thank God, been so successful because of everyone in the metal community being so supportive. It means the world!

Jason Price founded the mighty Icon Vs. Icon more than a decade ago. Along the way, he’s assembled an amazing group of like-minded individuals to spread the word on some of the most unique people and projects on the pop culture landscape.